Current treatments can slow progression of heart failure, but do not address the underlying issues, including specific problems that cause systolic heart failure. In this condition, the heart doesn’t contract vigorously enough in pushing blood into the body’s circulation.
The heart muscle contractions that pump blood are generated by interactions between actin and myosin. These motor proteins power movement at the molecular level by converting the molecule ATP into energy
-- calculated results --
<<<
Geometry and vibrations, calculated (isolated molecules, Å, at the energy minimum):

**C1CC[C@H]2[C@@H](C1)[C@@H]2OCC1CCNCC1, C13H23NO**

Harmonic vibrations (cm^-1): 27, 39, 54, 98, 124, 151, 200, 227, 254, 273, 303, 344, 351, 393, 406, 439, 461, 470, 487, 548, 600, 640, 782, 798, 804, 824, 833, 846, 872, 896, 905, 923, 950, 964, 980, 997, 1004, 1021, 1040, 1048, 1069, 1071, 1088, 1108, 1113, 1129, 1149, 1153, 1172, 1174, 1179, 1184, 1201, 1220, 1232, 1238, 1253, 1288, 1300, 1306, 1306, 1324, 1331, 1344, 1346, 1356, 1375, 1380, 1386, 1389, 1390, 1406, 1426, 1430, 1478, 1486, 1488, 1493, 1496, 1498, 1499, 1505, 1509, 1514, 1521, 2930, 2933, 2970, 3005, 3018, 3019, 3021, 3025, 3026, 3027, 3033, 3066, 3076, 3077, 3080, 3081, 3082, 3083, 3086, 3101, 3159, 3169, 3537
Zero-point energy: 917 kJ/mol
Entropy at 298.15 K (vibrations below 60 cm^-1 counted as 60): 495.5 J/(mol K)
Rotational constants (GHz): 1.911, 0.212, 0.198

38
C1CC[C@H]2[C@@H](C1)[C@@H]2OCC1CCNCC1
H -1.901 -1.421 -3.551
H 4.535 -2.018 1.208
H -3.537 -1.480 -2.918
H -4.127 2.203 -2.904
O -0.035 -0.601 -0.191
H 3.212 -2.392 2.321
H 2.649 -0.726 4.067
C -2.610 -0.902 -2.902
H 1.103 1.113 -0.002
H 1.334 1.138 3.162
C -3.777 1.270 -2.459
C -2.311 0.344 -0.606
C 1.559 -0.296 1.558
H -0.483 0.615 -1.833
H -3.418 0.401 -4.408
C -0.938 -0.036 -1.087
H 4.940 -0.923 3.233
H 2.622 1.520 2.015
C 3.700 -1.582 1.757
H -2.492 0.126 0.438
H 3.601 0.764 4.136
C -3.003 1.570 -1.178
C -2.915 0.493 -3.445
C 2.692 -0.977 0.795
C 2.133 0.705 2.556
C 0.579 0.380 0.626
H 3.201 -0.231 0.177
H -0.188 0.917 1.198
H -3.676 1.987 -0.428
H -2.127 -1.826 -0.957
C 3.159 0.036 3.456
H 1.009 -1.063 2.115
C -2.090 -0.882 -1.484
H 2.289 -1.743 0.133
H -2.259 2.343 -1.391
H -4.663 0.675 -2.220
H -1.987 1.042 -3.629
N 4.218 -0.541 2.638

**C1CC[C@H]2[C@@H](C1)[C@H]2OCC1CCNCC1, C13H23NO**

Harmonic vibrations (cm^-1): 25, 40, 59, 105, 138, 144, 206, 236, 253, 261, 320, 332, 357, 425, 433, 458, 464, 483, 543, 579, 614, 676, 739, 784, 799, 817, 824, 828, 840, 903, 907, 924, 938, 944, 978, 998, 1001, 1014, 1036, 1045, 1069, 1078, 1094, 1112, 1124, 1129, 1145, 1155, 1158, 1173, 1178, 1184, 1205, 1214, 1237, 1252, 1263, 1295, 1302, 1307, 1312, 1326, 1345, 1349, 1356, 1368, 1378, 1382, 1388, 1390, 1394, 1409, 1426, 1430, 1471, 1478, 1487, 1488, 1491, 1493, 1495, 1505, 1506, 1514, 1523, 2930, 2931, 2973, 2998, 3018, 3019, 3026, 3026, 3031, 3034, 3044, 3068, 3074, 3076, 3082, 3083, 3084, 3094, 3101, 3110, 3152, 3164, 3537
Zero-point energy: 918 kJ/mol
Entropy at 298.15 K (vibrations below 60 cm^-1 counted as 60): 491.1 J/(mol K)
Rotational constants (GHz): 1.258, 0.284, 0.278

38
C1CC[C@H]2[C@@H](C1)[C@H]2OCC1CCNCC1
H -1.571 -1.313 0.964
C -2.203 -0.426 0.931
H 3.833 0.176 0.733
H -1.641 0.465 -1.654
C 2.065 -0.169 -2.231
H 3.298 1.365 -1.403
C -2.848 2.215 1.903
H 1.472 -3.146 -0.621
O -0.027 -0.599 -0.933
H -0.541 0.901 1.148
H 3.147 -2.165 1.034
H -2.033 2.383 2.626
C 2.667 0.554 -1.040
H -1.997 -0.057 3.033
N -3.640 1.039 2.238
H -3.054 1.964 -0.209
H 1.709 -1.183 0.777
C 2.616 -1.557 0.300
H -3.433 -0.998 2.607
H 2.350 0.206 -3.205
H -3.496 3.091 1.925
H -4.103 1.180 3.125
C -0.825 0.572 -0.926
C 0.668 -0.740 -2.130
H 1.955 -2.221 -3.059
C 2.252 -2.434 -0.898
H -1.643 2.916 0.263
H 3.134 -3.020 -1.168
H 0.036 -0.701 -3.012
H 1.875 1.011 -0.441
H -0.222 1.437 -1.226
C -2.242 2.040 0.519
H 4.350 -0.742 -0.675
C -2.811 -0.159 2.298
C 3.472 -0.376 -0.136
C -1.388 0.776 0.463
C 1.828 -1.670 -2.136
H -3.008 -0.615 0.215
>>>

Heart – artistic interpretation. Image credit: geralt via Pixabay
Earlier research in the lab of Michael Regnier, UW professor of bioengineering, had shown that dATP, a natural variant of ATP, can be used to promote stronger heart function. However, there remains a pressing need for data to explain why dATP helps to increase contractile force in heart disease.
Now, a recently published study headed by Regnier, who is a researcher at the UW Medicine Institute for Stem Cell and Regenerative Medicine and director of the Center for Translational Muscle Research, offers new insights, with unprecedented precision, about the nature of dATP. The results are detailed in a report in the May 20 online edition of the journal PNAS. The first author of the paper is bioengineering graduate student Joseph D. Powers.
The research team includes scientists from the University of Washington, the University of California San Diego, the Illinois Institute of Technology and the Argonne National Laboratory. The scientists hypothesized that dATP plays the role of matchmaker.
What follows is a table of results that someone left in the page.
____________
# Proton affinities, computed (isolated molecules, 298.15 K, ±1.9 kJ/mol)

## NC1CC2NCOC12

| ion formed | atom | proton affinity (kJ/mol) |
| --- | --- | --- |
| [NH3+]C1CC2NCOC12 | N | 943.9 |
| NC1CC2[NH2+]COC12 | N | 940.4 |
| NC1CC2NC[OH+]C12 | O | 812.3 |

## NC1CCC(Br)CN1

| ion formed | atom | proton affinity (kJ/mol) |
| --- | --- | --- |
| NC1CCC(Br)C[NH2+]1 | N | 954.3 |
| [NH3+]C1CCC(Br)CN1 | N | 911.3 |

## NC1CCC1CO

| ion formed | atom | proton affinity (kJ/mol) |
| --- | --- | --- |
| [NH3+]C1CCC1CO | N | 948.4 |

## NC1CCCC1C(F)F

| ion formed | atom | proton affinity (kJ/mol) |
| --- | --- | --- |
| [NH3+]C1CCCC1C(F)F | N | 926.4 |
____________
“Myosin and actin are attracted to each other by electrostatic charges,” explained Regnier, referring to the electrical force that brings two oppositely charged objects together. “Our hunch was that dATP enhances the initial attraction between these two critical muscle proteins and thereby leads to stronger contractions.”
By developing new experimental and computational approaches, the research team showed how small changes in protein structure translate to improved performance at multiple scales – the whole muscle, muscle cell, and the molecular levels. Their findings revealed a more holistic picture of the mechanisms behind dATP-augmented cardiac contractile force.
Next comes a data listing. The page continues afterwards.
Calculated vibrations of COC[C@@H](C)[C@@]1(N)c2cccc(CO)c2NC[C@@H]1/C=N\O, C15H23N3O3 (gas phase, harmonic):

Frequencies (harmonic, cm-1): 33, 46, 62, 64, 100, 120, 137, 144, 148, 164, 188, 207, 210, 220, 243, 250, 266, 289, 313, 315, 324, 343, 357, 371, 397, 404, 423, 440, 495, 502, 526, 545, 556, 582, 599, 606, 644, 671, 720, 760, 771, 797, 843, 857, 896, 904, 921, 926, 931, 951, 963, 974, 980, 991, 1010, 1034, 1054, 1091, 1098, 1104, 1122, 1135, 1146, 1154, 1180, 1185, 1198, 1200, 1212, 1237, 1244, 1259, 1266, 1280, 1293, 1299, 1318, 1325, 1330, 1345, 1362, 1370, 1385, 1392, 1406, 1418, 1421, 1433, 1474, 1483, 1500, 1500, 1507, 1508, 1513, 1514, 1520, 1535, 1551, 1647, 1649, 1658, 1706, 2982, 2991, 3002, 3025, 3039, 3039, 3045, 3066, 3093, 3099, 3104, 3118, 3136, 3140, 3169, 3174, 3195, 3206, 3500, 3557, 3594, 3828, 3845
Zero-point energy: 237.3 kcal/mol
Entropy at 298.15 K (vibrations below 60 cm^-1 counted as 60): 614.6 J/(mol K)
Rotational constants (GHz): 0.561, 0.215, 0.178
-- end --
Regnier explained the main takeaways from the study: “A key finding was that small changes on the surface of myosin occur when dATP is used enhance its ability to bind with actin. This suggests the structure of myosin can be optimized and opens the door to possible new therapies to improve contraction of weakened heart muscle. This report offers a novel approach and a new standard for design and characterization of future cardiac therapeutics for systolic heart failure.”
Source: University of Washington